Joint Chief Executive Officers' report

+++
# Geometry (computed, isolated molecules, Å, at the energy minimum)

32
C10H18N4
H 1.0817 1.5347 -1.9751
H 0.0528 1.6412 -3.3967
N 2.0294 -1.4880 0.4734
H -3.1127 0.5463 -1.7862
C -2.1945 0.5163 -2.3744
C -0.0756 -0.8360 3.8876
H 3.4072 -2.8927 0.6913
N 2.5385 -2.7726 0.1890
N 0.7057 -1.9067 3.8763
H -1.6153 3.1316 -2.1330
H -0.5231 3.0669 -0.7539
C -1.3634 2.5665 -1.2348
H 1.8923 -3.4894 0.5045
H 1.6022 -1.1010 -0.3511
C 0.2468 0.7942 0.6437
C 1.3863 -2.1267 2.7464
H -0.6373 -0.6481 4.7920
H -1.7667 0.2224 0.2192
C 0.4450 -0.1722 1.7711
H 2.0308 -2.9956 2.7364
H -0.5835 -0.7454 -0.6318
H -2.2178 2.6109 -0.5574
N -0.2365 0.0413 2.8926
C -0.8224 0.2805 -0.3283
H 1.1954 0.9611 0.1292
H -1.9924 -0.5241 -2.6344
H -2.3668 1.0677 -3.2996
C 0.2219 1.0862 -2.4730
H -0.0694 1.7402 1.0776
H 0.4785 0.0600 -2.7452
C -1.0280 1.1211 -1.5956
C 1.2910 -1.2904 1.6402

Structure: CC(C)(C)CCc1ncncc1NN

46
C14H28N2O2
H -2.7082 -1.6220 2.8878
H 1.1309 0.8036 3.9452
H 0.5221 -0.9510 -4.1106
C -1.8431 -2.2056 2.5676
H 1.5041 -0.8070 -1.6686
C 0.8360 0.7482 -3.0799
C -1.2068 -0.4221 0.9162
H -1.0023 -1.9594 3.2152
H 1.3615 -0.7325 0.4315
C 1.8330 0.1368 -2.1037
C 2.0097 1.2419 -1.0586
H -2.0804 -3.2624 2.6997
C 1.1244 0.2244 0.8981
C -0.3085 -2.7763 0.6970
H 0.5548 -2.5827 1.3335
H 1.9512 0.5179 1.5524
H -0.1583 0.7771 -2.6200
H 2.1848 2.1299 -3.9729
H -2.0930 0.1350 1.2273
C 1.3661 2.1667 -3.2515
H 2.7768 -0.0366 -2.6271
H -1.7525 1.9450 3.9984
O 0.9548 1.2219 -0.1072
C 1.8850 2.5540 -1.8542
C -1.0408 1.1811 3.7254
H 0.6959 2.5771 3.8806
H -2.4652 -2.0828 -0.8277
H -2.9720 -3.3064 0.3399
H 0.1218 0.7588 -5.9222
C -1.4993 -1.9161 1.1104
H 1.1866 3.1980 -1.3236
C -2.6956 -2.2578 0.2247
H -0.0278 -2.5876 -0.3419
H -0.5607 -3.8340 0.7871
C 0.4174 1.5596 3.6540
C -0.3574 1.3012 2.3999
H -1.0676 -0.2180 -0.1513
O -0.2991 0.4969 -5.1014
N 0.8099 -0.0017 -4.3265
H 2.9669 1.1623 -0.5332
N -0.0628 0.0902 1.6804
H 0.6132 2.8531 -3.6308
H -3.5628 -1.6493 0.4860
H 2.8380 3.0764 -1.9107
H -0.6089 2.1692 1.7979
H -1.2714 0.1846 4.0671

Structure: CC(C)(C)CN(CO[C@@H]1CC[C@@H](NO)C1)C1CC1

46
C14H28N2O2
H 0.4720 1.1782 -1.1214
H 2.0768 2.4474 -0.0303
H -3.4577 -1.0948 1.9976
H -3.8702 -2.1608 -0.1966
H 2.1210 0.1078 -0.0182
H -0.1757 -2.4966 -1.7857
C -0.5178 -0.4027 -2.2408
H -0.9079 -2.1912 0.6667
C -1.8551 -0.3211 -1.4742
C 0.5336 1.1542 2.1643
H 0.0956 3.0672 1.1836
H 1.2600 -1.6250 -2.3306
C 2.2197 2.4880 1.0497
H 0.0337 -0.6622 -4.3187
H -2.4922 -1.1362 -1.8246
H -1.4496 1.5893 0.2226
N 3.0506 0.3211 0.3350
C 0.2410 0.9205 -2.1526
N -1.8871 -0.3952 -0.0219
O 0.0584 0.4099 1.0479
C -1.3279 0.6423 0.7564
H -0.3489 1.7302 -2.5873
C 2.8648 1.1631 1.5176
H 4.3355 -1.0674 0.2837
H -1.8484 0.6995 1.7191
O 3.5250 -0.9651 0.7855
H -2.9028 -3.6286 0.2987
H -2.4779 -2.5357 2.5494
H 3.8524 1.3154 1.9482
H 1.1816 0.8580 -2.7027
C -0.8688 -0.6589 -3.7062
C 1.8873 0.5849 2.5534
C 0.3544 -1.5440 -1.7269
C -2.8116 -1.9175 1.7304
H 1.8999 -0.5026 2.5712
C 0.8726 2.5954 1.7838
H -1.3651 -1.6229 -3.8284
H 0.6497 -1.3834 -0.6909
H -1.5330 0.1170 -4.0924
H 0.9792 3.1793 2.7000
C -1.8644 -1.6873 0.5887
H -0.2023 1.0936 2.9729
H 2.1455 0.9498 3.5495
H -2.3467 0.6117 -1.7704
H 2.8636 3.3411 1.2508
C -3.0624 -2.5655 0.3944

Structure: CC(C)(C)CN(CO[C@@H]1CC[C@H](NO)C1)C1CC1

36
C11H23NS
H 0.8538 0.7045 -1.0224
H -0.2012 -2.2955 -3.2205
C -1.3952 2.0552 1.1539
H -0.0026 2.6922 -1.0844
H -2.4289 -3.5609 -3.0856
C -0.2518 -1.8996 -2.2045
H 0.9047 -3.0467 0.6991
H -1.7504 1.4828 0.2987
+++
-- end --


Mark Levy Joint CEO

Brett Levy Joint CEO

Our strategy going forward will be augmented by capturing our full-service offerings, embodying cost efficiencies, driving innovation and digitalisation throughout our operations and value chain, thereby ensuring greater resilience and sustainability.

Although the year was most challenging for Blue Label Telecoms, we remained resilient, in terms of maintaining and escalating our footprint in the market environment in which we operate.

We are aware of the importance of the role that we play in the daily lives of ordinary people, and continue to focus on ensuring that our products and services remain accessible, more affordable and reliable.

While we continue to grow our distribution network, by building and improving the competence of our offerings through digitalisation and technological innovation, and making sure that execution remains a top priority throughout Blue Label, we are always conscious of simplifying our business operations in order to maintain our competitive edge. This, we believe, will result in the unlocking of compelling long-term growth potential.

This report will therefore focus on the execution of our strategy, our efforts to build the most capable team, the maximisation of data and optimisation of digital innovation, as well as to outline our approach to sustainability as we transform the business from a distribution and value-added services company that runs technology to that of a digital business that orchestrates distribution and X-tech ecosystems.

Aware of the fact that the external operating environment remains challenging for us and our clients, this report will also expand on how these socio-economic changes impacted our operations and what we have done to limit the impact and mitigate the risks.

Continued Resilient Performance

Our robust operating performance is again amplified in another solid set of financial results in spite of difficult macroeconomic conditions and market volatility. This is evident in the 6% growth in Blue Label's gross revenue from R72.3 billion to R76.8 billion and the increase in core headline earnings, excluding extraneous contributions by 9% to R925 million.


Our RITE-strategy, namely reach, innovation, trust and efficiency, despite changes in the operating environment, enabled us to adapt efficiently.

Our performance, as a result of this strategy and its impact on our financial results, endorses our leadership role and competitive edge and solidified the importance of innovation and digitalisation throughout our organisation.

Our strategy going forward will be augmented by capturing our full-service offerings, embodying cost efficiencies, driving innovation and digitalisation throughout our operations and value chain, thereby ensuring greater resilience and sustainability.

This strategy will be translated into clear and measurable outcomes that would be linked to the responsible allocation of our different capitals, thereby ensuring that we make a meaningful impact by committing to growing and protecting our core and in turn facilitating new growth opportunities.

In retaining a strong focus on creating and preserving value for all stakeholders over the short, medium and long term, our strategy must also give greater impetus to the availability, quality and affordability of the six capitals (natural, human, financial, social and relationships and intellectual) and the impact of our varied activities on them.

Building a capable team

Building a high-performance team that is results-orientated and constantly pursuing excellence demands that we build a capable team that would respond to the changing needs of our customers and business partners in the most efficient and effective way.

During the past year we have developed a strong foundation for employee engagement and have enhanced our own internal application that enables them to remain engaged anywhere, enhancing motivation levels while simultaneously improving performance.

Furthermore, we have designed a more suitable leadership development programme that allows us to develop emerging talent as well as middle and senior management leaders, ensuring that succession planning is considered for all occupational levels within Blue Label.

This required a fundamental shift from a reactive role to a proactive one as we focused on long-term workforce planning, talent management, and employee development, in conjunction with our leaders, by providing insights and guidance to support their strategic decisions.

Our strategy to build capability and capacity rests on four distinct levers: identifying our workforce gaps and determining future workforce needs and skills, attracting and retaining most capable talent, connecting people and promoting collaboration, and supporting innovation and adaptation.

Maximisation of Data and Optimisation of Digital Innovation

During the year, we continued to place emphasis on the optimisation of data and digital innovation, leveraging our experience in innovation and strategy and pulling together people, processes and technology in order to aggregate data from across Blue Label to enable value-driven use cases. Some of these use cases derive value for internal Blue Label companies directly, and at other times we identify those that can be spun out as digital start-ups. All of these efforts are driven through BluNova.

While many businesses aggregate data, we specifically look at the value of alternative data and how it can be utilised to provide services to and enrich the lives of citizens of the cash economy who have traditionally been marginalised by the financial sector as thin-file clients. This aggregated alternative data drives a number of machine learning algorithms that are currently in deployment.

In the year under review, the BluAdvance business was incubated by launching South Africa's first electricity advance platform. In the year ahead, various other product and voucher advances will be added to the offering.

Historically the benefits of these alternative data algorithms have been made available on a one-to-one basis to sister companies within the Blue Label Group (internal clients). By working with clients and partners, opportunities for data-driven digital business models have been identified, incubated and are now scaling up. As a result thereof, external opportunities have arisen which have necessitated the development of the AltBureau platform.

AltBureau is a data bureau based on API marketplace technology and serves as a platform to provide services to both external and internal clients.

The objective is to digitally interact with consumers at scale, in a time-efficient and cost-efficient manner.

Cell C Post-recapitalisation

The recapitalisation was successfully concluded in September 2022.

Cell C remains focused on managing liquidity constraints and the complexities of the recapitalisation transaction.

Its network migration process, in line with the new capex-light operating model of shifting from a build and own strategy with high capital expenditure to being a buyer and aggregator of network capacity, was concluded in June 2023. This was brought forward from the original date of November 2023.

This is a significant milestone for Cell C and its customers who will now effectively have increased network access close to three-fold in less than three years, which essentially grants access to circa 14 000 sites on MTN for our Prepaid Customers in addition to Vodacom's network, which our Postpaid Customers are currently roaming on Vodacom, essentially granting Cell C customers access to the best and most reliable networks. Cell C's strategic move towards network sharing has not only eliminated network deficits but also enabled efficient use of infrastructure, reduced costs, and promoted healthy competition in the telecom sector. By owning the customer experience and shifting focus towards innovation, Cell C is better positioned to evolve into a truly customer-centric organisation and continue to play a crucial role in shaping a seamless digital future for all.

Aligned with Cell C's strategy to expand its Mobile Virtual Network Operator (MVNO) business, an important partnership with Capitec Bank was established, when the bank launched its MVNO, namely Capitec Connect.

Cell C's continued focus will be on the key commercial initiatives, including offers to limit the impact of load shedding on customers, the introduction of competitive acquisition offers in support of localised offers and customer retention initiatives. The business is focused on improving its distribution reach and enhancing its digital capability in order to improve customer experience and loyalty.


Blue Label fully recognises that sustainability is not only a business approach to creating long-term value, but also about how we operate in the ecological, social and economic environments.

Noting the importance of our products and the reliance that millions of South Africans place on them to ensure that they stay in touch with loved ones, get to work and church, can cook for their families and attend the game of their favourite team, we view sustainability to facilitate our continued ability to allow such connectivity to be uninterrupted.

We therefore continue to make meaningful investments in our brands and place great emphasis on values such as trust and reliability as part of our culture in order to ensure that we operate with the social licence we are afforded by those who entrust us with it.

Our reliance on innovation and digitalisation is also an element of this equation and both should be seen as important cornerstones in our attempts to build a corporate citizen that is both responsive and responsible.

Unrelated to the piece above, a data listing:
/*
**Enthalpies of homolysis (computed, gas phase, 298.15 K, ±2 kJ/mol)**

Nc1ccc(C(F)(F)F)s1:

| bond | radicals formed | enthalpy of homolysis (kJ/mol) |
| --- | --- | --- |
| N-H | [NH]c1ccc(C(F)(F)F)s1 + [H] | 347 |
| C-N | [NH2] + FC(F)(F)c1cc[c]s1 | 444 |
| C-C | Nc1cc[c]s1 + F[C](F)F | 479 |
| C-H | Nc1c[c]c(C(F)(F)F)s1 + [H] | 488 |
| C-H | Nc1[c]cc(C(F)(F)F)s1 + [H] | 489 |
| C-F | Nc1ccc([C](F)F)s1 + [F] | 491 |

Nc1ccc(C2CC2)s1:

| bond | radicals formed | enthalpy of homolysis (kJ/mol) |
| --- | --- | --- |
| N-H | [NH]c1ccc(C2CC2)s1 + [H] | 333 |
| C-H | Nc1ccc([C]2CC2)s1 + [H] | 391 |
| C-N | [NH2] + [c]1ccc(C2CC2)s1 | 436 |
| C-H | Nc1ccc(C2[CH]C2)s1 + [H] | 455 |
| C-H | Nc1c[c]c(C2CC2)s1 + [H] | 481 |
| C-H | Nc1[c]cc(C2CC2)s1 + [H] | 484 |
| C-C | Nc1cc[c]s1 + [CH]1CC1 | 490 |

Nc1ccc(C=O)s1:

| bond | radicals formed | enthalpy of homolysis (kJ/mol) |
| --- | --- | --- |
| N-H | [NH]c1ccc(C=O)s1 + [H] | 347 |
| C-H | Nc1ccc([C]=O)s1 + [H] | 376 |
| C-N | [NH2] + O=Cc1cc[c]s1 | 447 |
| C-C | Nc1cc[c]s1 + [CH]=O | 448 |
| C-H | Nc1c[c]c(C=O)s1 + [H] | 483 |
| C-H | Nc1[c]cc(C=O)s1 + [H] | 487 |

Nc1ccc(CO)s1:

| bond | radicals formed | enthalpy of homolysis (kJ/mol) |
| --- | --- | --- |
| C-O | [CH2]c1ccc(N)s1 + [OH] | 324 |
| N-H | [NH]c1ccc(CO)s1 + [H] | 339 |
| C-H | Nc1ccc([CH]O)s1 + [H] | 342 |
| C-C | Nc1cc[c]s1 + [CH2]O | 438 |
| C-N | [NH2] + OCc1cc[c]s1 | 439 |
| O-H | Nc1ccc(C[O])s1 + [H] | 445 |
| C-H | Nc1c[c]c(CO)s1 + [H] | 481 |
| C-H | Nc1[c]cc(CO)s1 + [H] | 486 |

* * *

Electron affinities of radicals (calculated, gas phase, 298.15 K, from a machine-learned potential, ±0.5 kcal/mol)

radical: anion; electron affinity (kcal/mol)
CC[CH]C(=O)C=CCC(C)(C)C: CC[CH-]C(=O)C=CCC(C)(C)C; 44.0
[CH2]C(=O)Oc1ccc(OC)cc1: [CH2-]C(=O)Oc1ccc(OC)cc1; 48.6
*/

Our efforts to continue building an ethical business, by promoting business ethics internally and expecting the same levels of honesty and integrity from those we work with enables this.

Outlook and Future Prospects

Our competitive edge has always been our ability to provide essential products and services to the mass market in the most accessible and affordable way. And while the conditions within which this is done have changed and shifted over the years, we are now more than convinced that we have found the right formula to continue achieving this in even the most difficult economic conditions.

We will continue to invest considerable resources in building our distribution network and ensuring that our products and services are the most innovative and cost effective and that our consumers derive the best value for their money.

Blue Label's robust balance sheet provides us with strategic flexibility that in turn offers us the opportunity to meet the different needs of our expanding customer base. This allows us to continue investing in our distribution network, in innovation and in improving the available capacity of our team, as all these interventions will remarkably strengthen our market position.

In support of the above, we will foster stronger relationships with all our business partners and merchants, our suppliers and our intermediaries in order to ensure that our supply chain experiences limited interruptions, as the strength of these relationships is an extension of our reliability.

We wish to extend our gratitude to every valued member of our team for their hard work, diligence and commitment. We also thank the Board of Directors for their guidance and leadership and commend our businesses that contributed to our overall positive performance.

Mark Levy

Joint Chief Executive Officer

Brett Levy

Joint Chief Executive Officer

29 September 2023